
Reversible cerebral angiopathy (RCA) is characterized by severe headaches associated with diffuse segmental stenoses of the medium-sized cerebral arteries due to vasospasm, completely reversible within weeks to months [1]. Although prognosis is usually good, life-threatening complications may occur, including hemorrhagic and ischemic stroke [9]. There is no known specific treatment and numerous analgesics are usually delivered with the intention to relief headaches. Isolated case reports have suggested that nimodipine could improve headache in patients with well-defined RCA [7, 10]. We here report our experience on efficacy of nimodipine in four RCA patients.

Patients and methods


From 2002 to 2004, 4 patients with severe diffuse headache due to RCA were admitted in our department. Onset was hyperacute in 3 patients taking the form of a thunderclap headache, and was subacute (several hours) in 1 patient. Demographic and clinical data are summarized in the Table. The diagnosis of RCA was based on cerebral angiography with a typical appearance of multiple and diffuse segmental stenoses on the medium-sized arteries. In all patients, follow-up MRA 1 to 3 months after headache resolution showed complete resolution of intracranial artery abnormalities (Figure). All patients also had cerebral MRI (T1, T2, FLAIR and DWI sequences) with intracranial MRA and transcranial Doppler (TCD) sonography at admission. Abnormalities on MRA were in agreement with those observed on angiography. A small intracerebral hemorrhage was observed in Patients 2, 3 and 4 but blood did not spread to the subarachnoid space on FLAIR sequences. Laboratory tests including standard blood tests, immunological investigations and CSF study were all normal or negative.

Table Patients characteristics and nimodipine protocols
figure 1

(Top) Patient 1. A Initial MR angiography (MRA) showing multiple segmental stenoses on cerebellar and anterior cerebral arteries (arrows). B Follow-up MRA at one month was normal. (Bottom) Patient 3. C Initial MRI/MRA showing a small right frontal hemorrhage (gradient-echo T2*-weighted sequence) and segmental stenoses on both middle cerebral arteries (arrows). D No more abnormality was present on MRA one month later


During the first days after admission, the four patients received various analgesics including non steroid anti-inflammation agents, paracetamol, dextropropoxyphen and morphin. None of these treatments led to sustained improvement of headache. Patients 1 and 3 even reported worsening of headache, which was qualified as “worst ever”. Therefore, treatment with nimodipine was decided upon.


Nimodipine was initiated 4 to 10 days after onset of the headache. Intravenous (IV) nimodipine was initially administered at 1 mg/h in 3 patients. Patient 2 first received oral nimodipine (360 mg/d) and IV nimodipine 8 days later because of headache worsening. Clinical response to IV nimodipine was dramatic in the four patients, with headache relief within a few hours. Patient 4 still complained of mild headaches during the 4 days after induction, although she acknowledged notable improvement short after initiation. Patient 1 was discharged after 6 days of IV nimodipine with no switch to the oral form. Moderate headache recurred within the 24 hours after nimodipine withdrawing and oral nimodipine was introduced one week later for 10 weeks. In Patients 2, 3, and 4, IV nimodipine was switched to oral nimodipine (240–360 mg/d) and gradually tapered (7 to 12 weeks). There was no recurrence. Details of the nimodipine protocol are provided in the Table. Blood pressure was monitored in all patients. In Patient 2, stabilization of acute hypertension was observed under treatment. In the 3 other patients, we did not observe significant lowering of blood pressure.

In all patients, pre-treatment transcranial Doppler (TCD) sonography showed marked elevation of blood flow velocity (BFV) (peak flow values >120 cm/s) in at least one middle cerebral artery (MCA). In Patient 2, whose headache was reinforced under oral nimodipine, peak flow in the right MCA reached 260 cm/s before IV nimodipine infusion was started. Early repeat of TCD sonography was obtained for Patients 2, 3 and 4 within 5 to 8 days. Improvement of BFV was observed with a 20–25% reduction in the MCA peak flow. In all patients, follow-up TCD sonography at 1 month was normal.


We observed an impressive headache relief in four patients with RCA shortly (i.e. a few hours) after IV nimodipine was initiated. Before this report, efficacy of nimodipine was tested in 2 patients with well-defined RCA. Sturm et al. [10] first reported a 58 year-old woman with RCA revealed by thunderclap headache and complicated by posterior ischemic infarct. Improvement occurred in a few days after IV nimodipine was initiated (dose not indicated) and switched to oral nimodipine after 3 days. More recently, Nowak et al. [7] reported a 63 year-old woman with thunderclap headache and a typical radiological pattern of RCA. Eleven days after onset of the headache, the patient’s condition deteriorated, due to bilateral hemispheric infarcts. Headache even worsened during hospitalisation, while the patient was receiving oral steroids and oral nimodipine (200 mg/d). IV nimodipine (2 mg/h) was started and headache improved a few hours later.

Efficacy of nimodipine was also reported in 3 patients with severe headaches and intracranial vasospasms, under the appellation of primary thunderclap headache [4] or bath-related headache [4, 6]. In fact, the diagnosis of RCA can be confidently made in these cases. Liao et al. [4] reported a 51 year-old-woman with an acute bath-related headache. It was only partially responsive to oral nimodipine (360 mg/d) while IV nimodipine (0.5–1 mg/h) relieved pain within several hours. Lu et al. [5] reported a 46-year-old woman with thunderclap headache who partially responded to oral nimodipine (360 mg/d) but headache disappeared under IV nimodipine (2 mg/h) treatment. Finally, Mak et al. [6] described a 50-year-old woman with bath-related headache for whom oral nimodipine (360 mg/d) seemed to shorten duration of the headache. IV nimodipine (48 mg/d) was also delivered in two young women with postpartum RCA who rapidly improved [3].

Our observations confirm and amplify these previous reports. The close chronological concordance between headache relief and initiation of the nimodipine infusions was in favor of a direct therapeutic effect. According to such findings, we suggest that : 1) nimodipine could be effective for headache relief in RCA patients, whatever the headache characteristics are; 2) nimodipine could be more effective when delivered in the IV than the oral form, possibly because of differences in bioavailability; 3) gradual tapering of the treatment should be recommended over several weeks in order to prevent recurrence. Close follow-up of the arterial pressure is required during treatment since systemic hypotension could precipitate cerebral ischemia in RCA patients with severe intracranial vasospasm [5]. We, however, did not observe any side effect of IV nimodipine in our RCA patients.

The mechanism by which nimodipine dramatically improves headaches in RCA patients remains unclear [2]. Close relationship between IV nimodipine induction and BFV improvement on TCD sonography has suggested some direct pharmacological intervention on the vasospasms [7]. Indeed, oral nimodipine is currently recommended in aneurysmal subarachnoid hemorrhage in order to prevent vasospasm [8]. The effect of the drug is attributed to the relaxation of the smooth muscle of arterial blood vessel walls. However, the clinical effect of nimodipine in RCA probably does not result from vasospasm removal only since the drug improved thunderclap headache in some patients without arterial abnormalities [46]. Interestingly, oral nimodipine was sufficient to improve headache in such patients free of vasospasm.

Whether early nimodipine treatment could protect RCA patients from stroke complications remains to be settled, but considering the dramatic clinical improvement repeatedly reported with the drug, it should be considered in RCA patients with intractable headache at the acute phase. Properly designed therapeutic trials are required to confirm the benefit of nimodipine in this condition.

Exercise:
Write out the material further down again, unchanged.

Given:
<<<
# Isomers of C15H22O3S, calculated (isolated molecules, 298.15 K, ±0.3 kcal/mol)

| isomer | ΔH relative to the lowest isomer listed (kcal/mol) |
| --- | --- |
| CCc1ccoc1S(=O)(=O)[C@H]1CC[C@@H]2CCC[C@@H]2C1 | 0.6 |
| CCc1ccoc1S(=O)(=O)[C@H]1CC[C@H]2CCC[C@H]2C1 | 0.5 |
| CCc1ccoc1S(=O)(=O)[C@H]1CC[C@H]2CCC[C@@H]2C1 | 1.4 |
| CCc1ccoc1S(=O)(=O)[C@H]1CC[C@@H]2CCC[C@H]2C1 | 0.0 |

-----

**Bond dissociation enthalpy by substituent, computed (gas phase, 298.15 K, machine-learned potential, ±0.02 eV)**

substituent: molecule; product; bond dissociation enthalpy (eV)
- vinyl: C=CCNC(=O)c1cccc(Cl)c1; C=CCNC(=O)c1[c]ccc(Cl)c1 + [H]; 4.843
- carboxy: O=C(O)CNC(=O)c1cccc(Cl)c1; O=C(O)CNC(=O)c1[c]ccc(Cl)c1 + [H]; 4.854
- methoxycarbonyl: COC(=O)CNC(=O)c1cccc(Cl)c1; COC(=O)CNC(=O)c1[c]ccc(Cl)c1 + [H]; 4.855
- nitro: O=C(NC[N+](=O)[O-])c1cccc(Cl)c1; O=C(NC[N+](=O)[O-])c1[c]ccc(Cl)c1 + [H]; 4.857
- dimethylamino: CN(C)CNC(=O)c1cccc(Cl)c1; CN(C)CNC(=O)c1[c]ccc(Cl)c1 + [H]; 4.863
>>>

Solution:
# Isomers of C15H22O3S, calculated (isolated molecules, 298.15 K, ±0.3 kcal/mol)

| isomer | ΔH relative to the lowest isomer listed (kcal/mol) |
| --- | --- |
| CCc1ccoc1S(=O)(=O)[C@H]1CC[C@@H]2CCC[C@@H]2C1 | 0.6 |
| CCc1ccoc1S(=O)(=O)[C@H]1CC[C@H]2CCC[C@H]2C1 | 0.5 |
| CCc1ccoc1S(=O)(=O)[C@H]1CC[C@H]2CCC[C@@H]2C1 | 1.4 |
| CCc1ccoc1S(=O)(=O)[C@H]1CC[C@@H]2CCC[C@H]2C1 | 0.0 |

-----

**Bond dissociation enthalpy by substituent, computed (gas phase, 298.15 K, machine-learned potential, ±0.02 eV)**

substituent: molecule; product; bond dissociation enthalpy (eV)
- vinyl: C=CCNC(=O)c1cccc(Cl)c1; C=CCNC(=O)c1[c]ccc(Cl)c1 + [H]; 4.843
- carboxy: O=C(O)CNC(=O)c1cccc(Cl)c1; O=C(O)CNC(=O)c1[c]ccc(Cl)c1 + [H]; 4.854
- methoxycarbonyl: COC(=O)CNC(=O)c1cccc(Cl)c1; COC(=O)CNC(=O)c1[c]ccc(Cl)c1 + [H]; 4.855
- nitro: O=C(NC[N+](=O)[O-])c1cccc(Cl)c1; O=C(NC[N+](=O)[O-])c1[c]ccc(Cl)c1 + [H]; 4.857
- dimethylamino: CN(C)CNC(=O)c1cccc(Cl)c1; CN(C)CNC(=O)c1[c]ccc(Cl)c1 + [H]; 4.863